/MSU president links Mississippi’s lower education and income levels
-- a table of results --
/*
# Calculated bond lengths and angles of NC(=O)C/C=C\S (isolated molecules, atoms numbered as in the SMILES, hydrogens last)

bond	length (Å)
N1-C2	1.356
C2=O3	1.219
C2-C4	1.517
C4-C5	1.504
C5=C6	1.338
C6-S7	1.750
N1-H8	1.003
N1-H9	1.001
C4-H10	1.090
C4-H11	1.089
C5-H12	1.082
C6-H13	1.082
S7-H14	1.344

angle	value (degrees)
N1-C2-O3	122.1
N1-C2-C4	115.8
O3-C2-C4	122.1
C2-C4-C5	111.4
C4-C5-C6	124.7
C5-C6-S7	127.7
*/

MSU president links Mississippi’s lower education and income levels
=====
Conformers of COC(=O)[C@@H]1C=C1C(F)(F)F (computed, gas phase, atoms numbered as in the SMILES, hydrogens last, ±0.004 eV)

conformer,shape,energy above the lowest (eV)
1,C1-O2-C3-O4 0°; O2-C3-C5-C6 -154°; C6-C7-C8-F9 118°,0.000
2,C1-O2-C3-O4 -1°; O2-C3-C5-C6 29°; C6-C7-C8-F9 120°,0.020
=====
-- end --

Bond strengths of O=C(CCl)OCO (calculated, isolated molecules, 298.15 K, ±0.4 kcal/mol)

bond	radicals formed	bond dissociation enthalpy (kcal/mol)
O-H	[O]COC(=O)CCl + [H] (hydrogen atom)	107.5
C-O	[CH2]OC(=O)CCl + [OH] (hydroxyl radical)	100.9
C-H	O=C(CCl)O[CH]O + [H] (hydrogen atom)	98.5
C-O	O=[C]CCl + [O]CO	97.3
C-O	[O]C(=O)CCl + [CH2]O	93.6
C-H	O=C([CH]Cl)OCO + [H] (hydrogen atom)	91.3
C-C	O=[C]OCO + [CH2]Cl	88.4
C-Cl	[CH2]C(=O)OCO + [Cl] (chlorine atom)	76.0
According to Mark Keenum, president of Mississippi State University, Mississippi’s high schools are graduating fewer students each year, which makes it harder for students to apply for university admissions. “Why? Keenum, who is in his eighth year as MSU’s leader, said that fewer people are graduating from high school because Mississippi’s population hasn’t increased. Keenum spoke at the Stennis Institute Capital Press Luncheon, Jackson. He blamed student loss on “outmigration” of Mississippi residents looking for better jobs elsewhere. According to Keenum, a survey has shown that only half of MSU’s graduates stay in the state after they graduate. He admitted that “that’s not terrible” and said he was proud of the out-of-state opportunities available to his students. He said that he hopes to “build on opportunities to bring these students back home” someday. Keenum also discussed the increasing challenges that he and other state university officials face in meeting student demands while dealing with diminishing state resources. Multiple studies have shown that college graduates earn higher wages than those without high school diplomas. He noted that there is a direct correlation between higher education attainment and higher income. Imagine Mississippi if only 35 percent of its residents had college degrees. Less than 20% of Mississippi’s residents have them. He said that the state’s per capita annual income is slightly less than $21,000. Keenum said that Mississippi’s income statistics were comparable to Connecticut’s $39,000 average income with 36% of residents having college degrees, and Massachusetts’ $36,500 average income with 38% of residents having college degrees. MSU chief Keenum said that a more educated population would lead to more opportunities and better jobs. While full-time tuition at MSU costs $16,400 per annum, the cost of in-state tuition is $7,500. Keenum stated that MSU increases this income by charging out-of-state students higher rates. Gifts from friends and alumni are also important resources. He said that he enjoys the chance to show state politicians how MSU spends state funds and “what they’re doing at Mississippi State.” In fact, the Mississippi Legislature has requested a study on spending at all state universities. To support this important work, you can make a regular donation to the Spring Member Drive today.